There are so many important advantages to be gained from lying in the semi-supine position. Some are:
- the spine is fully supported, so pressure points are relieved and extreme curves can ease out and straighten
- muscles are able to release tension and lengthen into their natural tone and structure
- refraining from habitual contracting means myofascial tissue can soften out of old patterning and stress lines
- the intervertebral discs have a chance to ‘plump’ up creating more space in the spine (making you taller!) and providing greater protection from injury in activity
- discs and joints, both healthy and damaged, can decompress thereby relieving the impact of repetitive use and providing the opportunity for regeneration and healing
- the nervous system quietens down, in tune with the firm external support and the balanced internal support
- when horizontal there is less downward gravitational pull on the lungs, so breathing is easier
- resting in semi-supine, whether for 5 or 20 minutes, restores, calms and refreshes you for whatever’s next…

While walking in the park, I saw this man taking some time out from sightseeing. He arranged his bag under his head and lay down with his knees pointing to the sky, his arms gently folded across his body and back fully supported along the flat rock. Before he closed his eyes, I asked him whether I could photograph him and he gladly accepted. “Am I going to be famous?” he asked, ‘For resting?’
What makes it Constructive Rest? The short answer is YOU! Your presence, your attention, your intelligence.
We each have our own tension and collapse patterns. Constructive rest offers a way to live outside of our habitual reactive modes of using the body in our busy, speeded-up times and our compensatory efforts to deal with stress.
As noted above, the semi-supine position itself is beneficial for the body-mind, primarily as it is a neutral position. This allows the body to respond by gently and slowly letting go of tensions that would otherwise keep it bound to the effects of repetitive actions and unconscious tendencies.
What follows is calculated results that someone left in the page.
<<<
## TmCoR, R = Si, Ge and Sn, space group Pnma (No. 62) (calculated, machine-learned potential, ±0.05 eV/atom)

compound  a (Å)  b (Å)  c (Å)  R–Co distance (Å)  energy of formation (eV/atom)
TmCoSi    6.714  4.090  7.041  2.37               -0.772
TmCoGe    6.772  4.160  7.156  2.43               -0.764
TmCoSn    7.106  4.477  7.343  2.58               -0.609

## Polymorphs of MgTm2Cr2O8 (±8 kJ/mol)

1) P1, 162.1 Å³ per formula unit, relative energy 0.0 kJ/mol; a = 5.822 Å, b = 5.836 Å, c = 6.124 Å, α = 104.1 °, β = 116.2 °, γ = 106.3 °
   Tm: 8 O at 2.21–2.97 Å
   Mg: 6 O at 1.94–2.35 Å
   Cr: 4 O at 1.72–1.84 Å
   O: 1 Cr at 1.72–1.84 Å, 2 Tm at 2.21–2.97 Å, 0 to 1 Mg at 1.94–2.35 Å
2) C2, 162.1 Å³ per formula unit, relative energy 0.0 kJ/mol; a = 9.325 Å, b = 6.993 Å, c = 6.316 Å, β = 128.1 °
   Tm: 8 O at 2.21–2.97 Å
   Mg: 6 O at 1.94–2.33 Å
   Cr: 4 O at 1.72–1.84 Å
   O: 1 Cr at 1.72–1.84 Å, 2 Tm at 2.21–2.97 Å, 0 to 1 Mg at 1.94–2.33 Å

* * *

# Crystal structures (calculated, ±3 kJ/mol per atom)

### Mg2TaNb2O8
Space group P-1 (No. 2), 26 atoms in the conventional cell
Cell: a = 5.147 Å, b = 5.882 Å, c = 9.853 Å, α = 104.21 °, β = 93.46 °, γ = 91.53 °
Mg ×2 at 0.7679 0.4158 0.5501; neighbours 6 O at 1.95–2.53 Å
Mg ×2 at 0.7466 0.8594 0.4598; neighbours 6 O at 1.96–2.26 Å
Ta ×2 at 0.7550 0.6547 0.9888; neighbours 6 O at 1.91–2.12 Å
Nb ×2 at 0.7142 0.2465 0.2456; neighbours 6 O at 2.03–2.13 Å, 1 Nb at 2.64 Å
Nb ×2 at 0.7205 0.0078 0.7661; neighbours 6 O at 1.92–2.27 Å, 1 Nb at 2.64 Å
O ×2 at 0.0570 0.1958 0.1331; neighbours 1 Ta at 1.94 Å, 2 Nb at 2.06–2.13 Å
O ×2 at 0.3959 0.0890 0.8866; neighbours 1 Ta at 1.91 Å, 2 Nb at 2.11–2.12 Å
O ×2 at 0.5896 0.4509 0.1143; neighbours 2 Ta at 1.99–2.12 Å, 1 Nb at 2.06 Å
O ×2 at 0.9042 0.3293 0.8969; neighbours 2 Ta at 2.01–2.09 Å, 1 Nb at 2.17 Å
O ×2 at 0.4267 0.2975 0.3807; neighbours 3 Mg at 1.98–2.32 Å, 2 Nb at 2.03–2.10 Å
O ×2 at 0.0681 0.9204 0.6336; neighbours 3 Mg at 2.01–2.53 Å, 2 Nb at 2.03–2.27 Å
O ×2 at 0.3778 0.8437 0.3814; neighbours 1 Nb at 1.92 Å, 3 Mg at 1.96–2.18 Å
O ×2 at 0.1342 0.4566 0.6176; neighbours 3 Mg at 1.95–2.06 Å, 1 Nb at 2.03 Å
Volume 144.2 Å³ per formula unit, formation energy -3577 kJ/mol

---

### Li2Co3TiP6O24
Space group R3 (No. 146), 108 atoms in the conventional cell
Cell: a = 8.440 Å, c = 20.414 Å
Li ×3 at 0.0000 0.0000 0.0047; neighbours 6 O at 2.07–2.28 Å
Li ×3 at 0.0000 0.0000 0.4990; neighbours 6 O at 2.16–2.18 Å
Ti ×3 at 0.0000 0.0000 0.8601; neighbours 6 O at 1.87–1.96 Å
Co ×3 at 0.0000 0.0000 0.1432; neighbours 6 O at 1.90–2.03 Å
Co ×3 at 0.0000 0.0000 0.3596; neighbours 6 O at 1.90–2.01 Å
Co ×3 at 0.0000 0.0000 0.6406; neighbours 6 O at 1.83–1.88 Å
P ×9 at 0.3372 0.9577 0.4159; neighbours 4 O at 1.52–1.56 Å
P ×9 at 0.9581 0.6312 0.5853; neighbours 4 O at 1.51–1.55 Å
O ×9 at 0.9998 0.8056 0.3131; neighbours 1 P at 1.51 Å, 1 Co at 1.90 Å
O ×9 at 0.5033 0.1475 0.4087; neighbours 1 P at 1.52 Å, 1 Co at 2.03 Å, 1 Li at 2.07 Å
O ×9 at 0.1618 0.9647 0.4229; neighbours 1 P at 1.52 Å, 1 Co at 2.01 Å, 1 Li at 2.18 Å
O ×9 at 0.0187 0.1933 0.8095; neighbours 1 P at 1.52 Å, 1 Ti at 1.87 Å
O ×9 at 0.8562 0.5327 0.5231; neighbours 1 P at 1.52 Å, 1 Co at 1.90 Å
O ×9 at 0.1528 0.6639 0.5878; neighbours 1 P at 1.52 Å, 1 Ti at 1.96 Å, 1 Li at 2.28 Å
O ×9 at 0.9670 0.8191 0.5793; neighbours 1 P at 1.55 Å, 1 Co at 1.88 Å, 1 Li at 2.16 Å
O ×9 at 0.1844 0.9918 0.6852; neighbours 1 P at 1.56 Å, 1 Co at 1.83 Å
>>>
Back to the page.
You can enhance this by being conscious of your experience. Let your awareness of your body and its support grow, direct your attention to various parts of your body and encourage the softening, lengthening and widening of each. Let your breathing expand your lungs to your sides and your back. Connect with your senses; be in touch with your whole self.
Let me know how your Constructive Rest practice is going and whether you would like further guidance in how best to be in the semi-supine position and/or ways to consciously and constructively in-form your body-mind in resting.
____________
Crystal structures (calculated, from a machine-learned potential, ±3 kJ/mol per atom)

Eu2B2O5
Space group P2_1/c (No. 14), 36 atoms in the conventional cell
Cell: a = 7.740 Å, b = 5.310 Å, c = 11.830 Å, β = 93.02 °
Eu ×4 at 0.6245 0.9166 0.3398; neighbours 7 O at 2.41–2.74 Å
Eu ×4 at 0.8820 0.4599 0.1325; neighbours 7 O at 2.45–2.97 Å
B ×4 at 0.1598 0.9584 0.0828; neighbours 3 O at 1.35–1.44 Å
B ×4 at 0.6598 0.9329 0.0954; neighbours 3 O at 1.35–1.42 Å
O ×4 at 0.6068 0.7176 0.1453; neighbours 1 B at 1.36 Å, 3 Eu at 2.41–2.54 Å
O ×4 at 0.6426 0.1598 0.1445; neighbours 1 B at 1.35 Å, 3 Eu at 2.45–2.66 Å
O ×4 at 0.7475 0.6091 0.4948; neighbours 2 B at 1.42–1.44 Å, 2 Eu at 2.60–2.97 Å
O ×4 at 0.1463 0.7053 0.0705; neighbours 1 B at 1.35 Å, 3 Eu at 2.53–2.56 Å
O ×4 at 0.9029 0.5996 0.3327; neighbours 1 B at 1.36 Å, 3 Eu at 2.48–2.74 Å
Volume 121.4 Å³ per formula unit, formation energy -2702 kJ/mol

---

CsMg14WO16
Space group Pm (No. 6), 32 atoms in the conventional cell
Cell: a = 8.492 Å, b = 4.096 Å, c = 10.498 Å, β = 93.25 °
Cs ×1 at 0.0465 0.0000 0.0328; neighbours 8 O at 2.64–3.77 Å
Mg ×1 at 0.4901 0.0000 0.0649; neighbours 5 O at 1.93–2.22 Å
Mg ×1 at 0.9984 0.0000 0.5126; neighbours 6 O at 2.05–2.15 Å
Mg ×1 at 0.3379 0.5000 0.9134; neighbours 4 O at 1.96–2.05 Å
Mg ×1 at 0.7309 0.5000 0.0455; neighbours 5 O at 1.97–2.54 Å
Mg ×1 at 0.2385 0.5000 0.5111; neighbours 6 O at 2.01–2.21 Å
Mg ×1 at 0.7594 0.5000 0.4870; neighbours 6 O at 2.01–2.25 Å
Mg ×1 at 0.9918 0.5000 0.3120; neighbours 5 O at 2.01–2.10 Å
Mg ×1 at 0.4748 0.5000 0.2624; neighbours 6 O at 2.05–2.35 Å
Mg ×1 at 0.9735 0.5000 0.7495; neighbours 4 O at 1.96–2.12 Å
Mg ×1 at 0.5220 0.5000 0.6850; neighbours 5 O at 1.94–2.09 Å
Mg ×1 at 0.2277 0.0000 0.3095; neighbours 5 O at 1.99–2.09 Å
Mg ×1 at 0.7520 0.0000 0.2714; neighbours 6 O at 1.98–2.41 Å
Mg ×1 at 0.2644 0.0000 0.7242; neighbours 6 O at 2.04–2.25 Å
Mg ×1 at 0.7630 0.0000 0.7001; neighbours 5 O at 2.05–2.24 Å
W ×1 at 0.5001 0.0000 0.4844; neighbours 6 O at 2.05–2.20 Å
O ×1 at 0.9931 0.0000 0.3081; neighbours 5 Mg at 1.99–2.15 Å, 1 Cs at 2.95 Å
O ×1 at 0.4679 0.0000 0.2747; neighbours 5 Mg at 2.05–2.41 Å, 1 W at 2.20 Å
O ×1 at 0.0088 0.0000 0.7088; neighbours 5 Mg at 2.06–2.17 Å, 1 Cs at 3.40 Å
O ×1 at 0.5210 0.0000 0.6842; neighbours 4 Mg at 2.05–2.24 Å, 1 W at 2.10 Å
O ×1 at 0.2317 0.5000 0.3027; neighbours 5 Mg at 2.05–2.19 Å, 2 Cs at 3.77 Å
O ×1 at 0.7441 0.5000 0.2875; neighbours 6 Mg at 2.06–2.54 Å
O ×1 at 0.2871 0.5000 0.7200; neighbours 5 Mg at 2.05–2.21 Å
O ×1 at 0.7500 0.5000 0.6779; neighbours 5 Mg at 1.94–2.06 Å
O ×1 at 0.8969 0.5000 0.9222; neighbours 2 Mg at 1.96 Å, 2 Cs at 2.64 Å
O ×1 at 0.4810 0.5000 0.0671; neighbours 5 Mg at 1.96–2.15 Å
O ×1 at 0.0017 0.5000 0.5034; neighbours 5 Mg at 2.01–2.05 Å
O ×1 at 0.4944 0.5000 0.4863; neighbours 2 W at 2.05 Å, 4 Mg at 2.09–2.35 Å
O ×1 at 0.3351 0.0000 0.9131; neighbours 4 Mg at 2.01–2.05 Å, 1 Cs at 2.82 Å
O ×1 at 0.7170 0.0000 0.0833; neighbours 4 Mg at 1.93–2.09 Å, 1 Cs at 2.88 Å
O ×1 at 0.2506 0.0000 0.5091; neighbours 5 Mg at 2.05–2.25 Å, 1 W at 2.15 Å
O ×1 at 0.7489 0.0000 0.4861; neighbours 5 Mg at 2.05–2.26 Å, 1 W at 2.11 Å
Volume 364.6 Å³ per formula unit, formation energy -8202 kJ/mol
____________
© Cheryl Herbert